DECEMBER 23 2021
The Internal Revenue Commission (IRC) exceeded its original revenue target for 2021 amid subdued economic conditions.
In a small ceremony signifying the added effort, Commissioner-General Sam Koim presented a cheque of K200 million to Prime Minister Hon James Marape at the Sir Manasupe Haus today.

The IRC has now transferred K8.302 billion, exceeding the original target of K8.102 billion by K200 million.
In accepting the cheque, an elated Prime Minister, Marape, commended the Commissioner General and his team at IRC for exceptional performance.
“I am proud of IRC because they could have used covid-19 disruptions as a convenient excuse to perform below the target. They’ve had 40 Covid-19 positive cases at IRC. Covid-19 restrictions did not allow officers to carry out routine compliance activities, and there is a general contraction in the economy. Despite all odds, IRC performed exceptionally well and beyond expectations. For this, I commend them, ” The Prime Minister said.
He added, “Immediately after taking office in mid-2019, I have urged our public servants and public sector agencies to address complacency and corruption – two of the biggest impediments confronting the public service machinery. The covid-19 pandemic has tested whether organisations had taken heed of my words. Those that have, like IRC in this case, have risen above the challenges posed by Covid-19 in delivering on its core mandate.”
The Prime Minister urged all other government entities to take this as a challenge to prepare for 2022.
“My Government is investing in digital transformation at IRC. On Monday, I launched the first-ever online payment portal called ‘MyIRC’ , already online. That is indeed a quantum leap!
“Next year, my Government has allocated K25 million for IRC to procure a top Integrated Tax Administration System (ITAS) and another K12 million to set up a GST Monitoring System at all shops where the GST component will be calculated and wired directly to IRC account.
“This Government is intentional, hence putting the money where its mouth is. We are not a government that spends only, but makes productive investments in increasing our revenue,” PM Marape said.
With digital technology, PM Marape assured that automating many functions and processes would eliminate opportunities for human manipulation and corruption.
“Digitalisation removes human discretions and indiscretions that produce corruption,” he added.
“When a cohesive and robust mechanism to collect taxes efficiently with digital technology is established, this will prevent leakages and inevitably boost the collections.
” The Government is confident that only then, the Government will be in a better position to explore a reduction in some of the taxes, including Personal Income Taxes and Corporate Income Taxes.
“That dream is not far away because we have already taken great strides towards it.
“Thank you and Merry Christmas!”
'''
Reaction thermochemistry (calculated, isolated molecules, 298.15 K, ±0.6 kcal/mol)

reaction                                                                           type                                                ΔH (kcal/mol)
CC(=O)CC(=O)CCN + hydroxylamine (NO) -> CC(=O)CC(CCN)=NO + water (O)               oxime formation                                     -11.2
CC(=O)CC(=O)CCN + hydrogen ([H][H]) -> CC(O)CC(=O)CCN                              hydrogenation of the C=O bond                       -15.7
CC(=O)CC(=O)CCN + water (O) -> CC(=O)CC(O)(O)CCN                                   hydration of the carbonyl group                     -10.5
CC(=O)CC(=O)CCN + chlorine (ClCl) -> CC(=O)CC(=O)C(Cl)CN + hydrogen chloride (Cl)  chlorination of a saturated carbon                  -27.8
CC(=O)CC(=O)CCN + methanol (CO) -> COC(C)(O)CC(=O)CCN                              addition of methanol to the carbonyl group          -10.2
CC(=O)CC(=O)CCN + hydroxylamine (NO) -> CC(CC(=O)CCN)=NO + water (O)               oxime formation                                     -11.3
CC(=O)CC(=O)CCN + methylamine (CN) -> CN=C(CCN)CC(C)=O + water (O)                 imine formation with methylamine                    0.5
CC(=O)CC(=O)CCN + hydrogen ([H][H]) -> CC(=O)CC(O)CCN                              hydrogenation of the C=O bond                       -16.7
CC(=O)CC(=O)CCO + methylamine (CN) -> CN=C(C)CC(=O)CCO + water (O)                 imine formation with methylamine                    -2.4
CC(=O)CC(=O)CCO + methylamine (CN) -> CN=C(CCO)CC(C)=O + water (O)                 imine formation with methylamine                    -1.2
CC(=O)CC(=O)CCO + hydrogen ([H][H]) -> CC(=O)CC(O)CCO                              hydrogenation of the C=O bond                       -17.4
CC(=O)CC(=O)CCO + hydrogen cyanide (C#N) -> CC(=O)CC(O)(C#N)CCO                    addition of hydrogen cyanide to the carbonyl group  -11.8
CC(=O)CC(=O)CCO -> C=CC(=O)CC(C)=O + water (O)                                     loss of water                                       9.8
CC(=O)CC(=O)CCO + water (O) -> CC(O)(O)CC(=O)CCO                                   hydration of the carbonyl group                     -8.8
CC(=O)CC(=O)CCO + hydrogen ([H][H]) -> CC(O)CC(=O)CCO                              hydrogenation of the C=O bond                       -16.9
CC(=O)CC(=O)CCO -> CC(=O)CC(=O)CC=O + hydrogen ([H][H])                            loss of hydrogen from the alcohol                   19.6
CC(=O)CC(C)C + methylamine (CN) -> CN=C(C)CC(C)C + water (O)                       imine formation with methylamine                    0.5
CC(=O)CC(C)C + methane (C) -> acetone (CC(C)=O) + isobutane (CC(C)C)               exchange of groups with methane                     2.6
CC(=O)CC(C)C + hydroxylamine (NO) -> CC(CC(C)C)=NO + water (O)                     oxime formation                                     -10.8
CC(=O)CC(C)C + hydrogen cyanide (C#N) -> CC(C)CC(C)(O)C#N                          addition of hydrogen cyanide to the carbonyl group  -8.9
CC(=O)CC(C)C + chlorine (ClCl) -> CC(C)CC(=O)CCl + hydrogen chloride (Cl)          chlorination of a saturated carbon                  -25.1
CC(=O)CC(C)C + hydrogen ([H][H]) -> CC(C)CC(C)O                                    hydrogenation of the C=O bond                       -12.9
CC(=O)CC(C)C + chlorine (ClCl) -> CC(=O)CC(C)(C)Cl + hydrogen chloride (Cl)        chlorination of a saturated carbon                  -32.4
'''
-- end --
Hon. James Marape, MP
Prime Minister